**Exercise**
Write out the material further down again, unchanged.

**Given**
# Relaxed crystal structures (calculated, machine-learned potential, ±0.05 eV per atom)

LiH2BrO5
Space group P1 (No. 1), 36 atoms in the conventional cell
Cell: a = 3.674 Å, b = 9.351 Å, c = 11.532 Å, α = 96.69 °, β = 90.94 °, γ = 98.63 °
Li ×1; neighbours 4 O at 1.95–2.06 Å
Li ×1; neighbours 4 O at 1.87–2.05 Å
Li ×1; neighbours 5 O at 2.00–2.46 Å
Li ×1; neighbours 4 O at 1.97–2.12 Å
H ×1; neighbours 1 O at 0.98 Å
H ×1; neighbours 1 O at 0.99 Å
H ×1; neighbours 1 O at 0.98 Å
H ×1; neighbours 1 O at 0.98 Å
H ×1; neighbours 1 O at 0.98 Å
H ×1; neighbours 1 O at 0.98 Å
H ×1; neighbours 1 O at 0.98 Å
H ×1; neighbours 1 O at 0.98 Å
Br ×1; neighbours 4 O at 1.63–2.05 Å
Br ×1; neighbours 4 O at 1.64–2.05 Å
Br ×1; neighbours 4 O at 1.62–2.13 Å
Br ×1; neighbours 4 O at 1.63–2.06 Å
O ×1; neighbours 1 H at 0.98 Å, 2 Li at 2.03–2.06 Å, 1 Br at 2.05 Å
O ×1; neighbours 1 H at 0.98 Å, 1 Br at 1.94 Å, 1 Li at 1.97 Å
O ×1; neighbours 1 H at 0.98 Å, 1 Br at 1.90 Å, 1 Li at 1.95 Å
O ×1; neighbours 1 H at 0.98 Å, 1 Li at 1.87 Å, 1 Br at 1.93 Å
O ×1; neighbours 1 Br at 1.63 Å
O ×1; neighbours 1 Br at 1.65 Å, 1 Li at 2.02 Å
O ×1; neighbours 1 Br at 1.62 Å, 1 Li at 1.93 Å
O ×1; neighbours 1 Br at 1.63 Å
O ×1; neighbours 1 O at 1.44 Å, 1 Br at 2.01 Å, 1 Li at 2.04 Å
O ×1; neighbours 1 O at 1.44 Å, 1 Br at 2.05 Å, 2 Li at 2.10–2.46 Å
O ×1; neighbours 1 O at 1.46 Å, 1 Li at 2.12 Å, 1 Br at 2.13 Å
O ×1; neighbours 1 O at 1.45 Å, 1 Li at 1.97 Å, 1 Br at 2.06 Å
O ×1; neighbours 1 Br at 1.63 Å, 1 Li at 2.04 Å
O ×1; neighbours 1 Br at 1.64 Å, 1 Li at 2.00 Å
O ×1; neighbours 1 Br at 1.63 Å, 1 Li at 2.01 Å
O ×1; neighbours 1 Br at 1.64 Å, 1 Li at 2.00 Å
O ×1; neighbours 1 H at 0.98 Å, 1 O at 1.44 Å
O ×1; neighbours 1 H at 0.98 Å, 1 O at 1.44 Å
O ×1; neighbours 1 H at 0.99 Å, 1 O at 1.45 Å
O ×1; neighbours 1 H at 0.98 Å, 1 O at 1.46 Å, 1 Li at 2.05 Å
Volume 97.2 Å³ per formula unit, formation energy -4.83 eV per formula unit

Li4H3BrO3
Space group P2_1/m (No. 11), 22 atoms in the conventional cell
Cell: a = 5.383 Å, b = 7.496 Å, c = 6.441 Å, β = 93.34 °
Li ×2; neighbours 3 O at 1.93 Å, 1 Br at 2.68 Å
Li ×4; neighbours 3 O at 1.91–1.94 Å, 1 Br at 2.62 Å
Li ×2; neighbours 3 O at 1.92–1.94 Å, 1 Br at 2.55 Å
H ×4; neighbours 1 O at 0.96 Å
H ×2; neighbours 1 O at 0.96 Å
Br ×2; neighbours 4 Li at 2.55–2.68 Å
O ×4; neighbours 1 H at 0.96 Å, 4 Li at 1.91–1.94 Å
O ×2; neighbours 1 H at 0.96 Å, 4 Li at 1.93 Å
Volume 129.7 Å³ per formula unit, formation energy -19.35 eV per formula unit

**Solution**
# Relaxed crystal structures (calculated, machine-learned potential, ±0.05 eV per atom)

LiH2BrO5
Space group P1 (No. 1), 36 atoms in the conventional cell
Cell: a = 3.674 Å, b = 9.351 Å, c = 11.532 Å, α = 96.69 °, β = 90.94 °, γ = 98.63 °
Li ×1; neighbours 4 O at 1.95–2.06 Å
Li ×1; neighbours 4 O at 1.87–2.05 Å
Li ×1; neighbours 5 O at 2.00–2.46 Å
Li ×1; neighbours 4 O at 1.97–2.12 Å
H ×1; neighbours 1 O at 0.98 Å
H ×1; neighbours 1 O at 0.99 Å
H ×1; neighbours 1 O at 0.98 Å
H ×1; neighbours 1 O at 0.98 Å
H ×1; neighbours 1 O at 0.98 Å
H ×1; neighbours 1 O at 0.98 Å
H ×1; neighbours 1 O at 0.98 Å
H ×1; neighbours 1 O at 0.98 Å
Br ×1; neighbours 4 O at 1.63–2.05 Å
Br ×1; neighbours 4 O at 1.64–2.05 Å
Br ×1; neighbours 4 O at 1.62–2.13 Å
Br ×1; neighbours 4 O at 1.63–2.06 Å
O ×1; neighbours 1 H at 0.98 Å, 2 Li at 2.03–2.06 Å, 1 Br at 2.05 Å
O ×1; neighbours 1 H at 0.98 Å, 1 Br at 1.94 Å, 1 Li at 1.97 Å
O ×1; neighbours 1 H at 0.98 Å, 1 Br at 1.90 Å, 1 Li at 1.95 Å
O ×1; neighbours 1 H at 0.98 Å, 1 Li at 1.87 Å, 1 Br at 1.93 Å
O ×1; neighbours 1 Br at 1.63 Å
O ×1; neighbours 1 Br at 1.65 Å, 1 Li at 2.02 Å
O ×1; neighbours 1 Br at 1.62 Å, 1 Li at 1.93 Å
O ×1; neighbours 1 Br at 1.63 Å
O ×1; neighbours 1 O at 1.44 Å, 1 Br at 2.01 Å, 1 Li at 2.04 Å
O ×1; neighbours 1 O at 1.44 Å, 1 Br at 2.05 Å, 2 Li at 2.10–2.46 Å
O ×1; neighbours 1 O at 1.46 Å, 1 Li at 2.12 Å, 1 Br at 2.13 Å
O ×1; neighbours 1 O at 1.45 Å, 1 Li at 1.97 Å, 1 Br at 2.06 Å
O ×1; neighbours 1 Br at 1.63 Å, 1 Li at 2.04 Å
O ×1; neighbours 1 Br at 1.64 Å, 1 Li at 2.00 Å
O ×1; neighbours 1 Br at 1.63 Å, 1 Li at 2.01 Å
O ×1; neighbours 1 Br at 1.64 Å, 1 Li at 2.00 Å
O ×1; neighbours 1 H at 0.98 Å, 1 O at 1.44 Å
O ×1; neighbours 1 H at 0.98 Å, 1 O at 1.44 Å
O ×1; neighbours 1 H at 0.99 Å, 1 O at 1.45 Å
O ×1; neighbours 1 H at 0.98 Å, 1 O at 1.46 Å, 1 Li at 2.05 Å
Volume 97.2 Å³ per formula unit, formation energy -4.83 eV per formula unit

Li4H3BrO3
Space group P2_1/m (No. 11), 22 atoms in the conventional cell
Cell: a = 5.383 Å, b = 7.496 Å, c = 6.441 Å, β = 93.34 °
Li ×2; neighbours 3 O at 1.93 Å, 1 Br at 2.68 Å
Li ×4; neighbours 3 O at 1.91–1.94 Å, 1 Br at 2.62 Å
Li ×2; neighbours 3 O at 1.92–1.94 Å, 1 Br at 2.55 Å
H ×4; neighbours 1 O at 0.96 Å
H ×2; neighbours 1 O at 0.96 Å
Br ×2; neighbours 4 Li at 2.55–2.68 Å
O ×4; neighbours 1 H at 0.96 Å, 4 Li at 1.91–1.94 Å
O ×2; neighbours 1 H at 0.96 Å, 4 Li at 1.93 Å
Volume 129.7 Å³ per formula unit, formation energy -19.35 eV per formula unit